Emotional and Financial Costs of Traditional Litigation
(simulation data from elsewhere)
+++
**Conformers, computed (isolated molecules, atoms numbered as in the SMILES, hydrogens last, ±0.004 eV)**

**C=CCCC(=O)OC(=O)CCF**

conformer: shape | relative energy (eV)
1: C1-C2-C3-C4 117°; C2-C3-C4-C5 -57°; C3-C4-C5-O6 124°; C4-C5-O7-C8 171°; C5-O7-C8-O9 129° | 0.000
2: C1-C2-C3-C4 115°; C2-C3-C4-C5 -62°; C3-C4-C5-O6 -69°; C4-C5-O7-C8 -166°; C5-O7-C8-O9 -149° | 0.010
3: C1-C2-C3-C4 -1°; C2-C3-C4-C5 177°; C3-C4-C5-O6 -21°; C4-C5-O7-C8 38°; C5-O7-C8-O9 15° | 0.018
4: C1-C2-C3-C4 -120°; C2-C3-C4-C5 180°; C3-C4-C5-O6 -19°; C4-C5-O7-C8 38°; C5-O7-C8-O9 16° | 0.021
5: C1-C2-C3-C4 110°; C2-C3-C4-C5 -70°; C3-C4-C5-O6 -32°; C4-C5-O7-C8 45°; C5-O7-C8-O9 10° | 0.025

**OC[C@@H]1C=CCCC1**

1: H9-O1-C2-C3 -52°; O1-C2-C3-C4 62° | 0.000
2: H9-O1-C2-C3 -54°; O1-C2-C3-C4 62° | 0.025
3: H9-O1-C2-C3 -64°; O1-C2-C3-C4 -61° | 0.028
4: H9-O1-C2-C3 176°; O1-C2-C3-C4 -65° | 0.028
5: H9-O1-C2-C3 68°; O1-C2-C3-C4 -55° | 0.049

**CS(=O)(=O)[C@H]1CC[C@@H](CO)CC1**

1: C1-S2-C5-C6 174°; C7-C8-C9-O10 -62°; C8-C9-O10-H24 177°; S2 on C5 equatorial; C9 on C8 axial | 0.000
2: C1-S2-C5-C6 176°; C7-C8-C9-O10 -177°; C8-C9-O10-H24 66°; S2 on C5 equatorial; C9 on C8 axial | 0.007
3: C1-S2-C5-C6 -67°; C7-C8-C9-O10 -177°; C8-C9-O10-H24 179°; S2 on C5 equatorial; C9 on C8 axial | 0.018
4: C1-S2-C5-C6 -64°; C7-C8-C9-O10 64°; C8-C9-O10-H24 -180°; S2 on C5 equatorial; C9 on C8 axial | 0.029
5: C1-S2-C5-C6 174°; C7-C8-C9-O10 -174°; C8-C9-O10-H24 -84°; S2 on C5 equatorial; C9 on C8 axial | 0.031
+++
Traditional litigation pits the spouses against each other in fighting mode. Instead of focusing on what is best for each one of them, each tries to be the winner. The attorneys inundate each other with discovery requests. It takes time for staff to prepare the documents requested. This costs money in billable time.
Instead of resolving issues with negotiation, court hearings are scheduled. For every one hour spent in court, the attorneys need three hours to prepare. A half-day trial means three hours in court. Three hours in court means nine hours to prepare. Multiply that by two for each attorney and the costs go up and up.
Add to these costs the cost of depositions and drafting the final order and judgment after the trial is over. The final judgment in a litigated divorce is almost never as good as it is when the couples use the collaborative process.
The judge begins with the presumption of dividing everything in half. The judge only hears snippets and doesn’t have time to get creative. If one party is unhappy with the outcome, then there are more costs for an appeal.
Emotional and Financial Benefits of a Collaborative Divorce
In a Collaborative Divorce, a team of divorce professionals help the spouses identify and resolve the issues of their divorce. The team initially meets and helps the couple communicate in the safe environment where they can each express their concerns out loud.
At the very beginning of the Collaborative Divorce, the couple discusses what are the issues and what are their ultimate goals at the end of the divorce. The team will help the couple to develop creative solutions. For example, the team looks at the quality of each asset and liability and what it means going forward. Perhaps it is the couple’s best interest to keep an investment account that is in one spouse’s name intact, and the other spouse receives another asset. They may decide not to sell the house until their children finish school.
Financial experts help with the division of assets, spousal support, budgeting, and other issues so that both parties go forward with understanding the needs of both spouses and can feel their needs are being met.
Mental health professionals help the couple with the emotional issues. They each feel supported, and their feelings are not discounted.
Since the settlement agreement is one that they put together themselves, they are more likely to be content with its terms and to follow its provisions. Their agreement will become the court’s final order in the divorce case.
____________
Conformers (computed, isolated molecules, atoms numbered as in the SMILES, hydrogens last, ±0.004 eV)

CSN(C(=O)O)C1CCC1:

conformer: shape | energy above the lowest (eV)
1: C1-S2-N3-C4 -88°; S2-N3-C4-O5 -168°; N3-C4-O6-H14 180°; S2-N3-C7-C8 -24° | 0.000
2: C1-S2-N3-C4 -83°; S2-N3-C4-O5 -177°; N3-C4-O6-H14 -179°; S2-N3-C7-C8 -126° | 0.005
3: C1-S2-N3-C4 -88°; S2-N3-C4-O5 175°; N3-C4-O6-H14 -3°; S2-N3-C7-C8 -96° | 0.024
4: C1-S2-N3-C4 77°; S2-N3-C4-O5 -4°; N3-C4-O6-H14 179°; S2-N3-C7-C8 123° | 0.067
5: C1-S2-N3-C4 99°; S2-N3-C4-O5 157°; N3-C4-O6-H14 -180°; S2-N3-C7-C8 39° | 0.094

CSN(C(=O)O)[C@H]1CO1:

1: C1-S2-N3-C4 81°; S2-N3-C4-O5 -178°; N3-C4-O6-H13 178°; S2-N3-C7-C8 -24° | 0.000
2: C1-S2-N3-C4 85°; S2-N3-C4-O5 -172°; N3-C4-O6-H13 2°; S2-N3-C7-C8 -30° | 0.025
3: C1-S2-N3-C4 -94°; S2-N3-C4-O5 -171°; N3-C4-O6-H13 -179°; S2-N3-C7-C8 -135° | 0.062
4: C1-S2-N3-C4 -89°; S2-N3-C4-O5 10°; N3-C4-O6-H13 -180°; S2-N3-C7-C8 -130° | 0.103
5: C1-S2-N3-C4 74°; S2-N3-C4-O5 -175°; N3-C4-O6-H13 179°; S2-N3-C7-C8 -134° | 0.117

* * *

Bond strengths of C=COCC(=C)C(C)=O, computed (isolated molecules, 298.15 K, from a machine-learned potential, ±2 kJ/mol):

bond: radicals formed, bond dissociation enthalpy (kJ/mol)
- C-O: C=C[O] + [CH2]C(=C)C(C)=O, 223
- C-H: C=CO[CH]C(=C)C(C)=O + hydrogen atom ([H]), 352
- C-C: C=COCC(=C)[C]=O + methyl radical ([CH3]), 357
- C-C: C=[C]COC=C + acetyl radical (C[C]=O), 401
- C-H: [CH2]C(=O)C(=C)COC=C + hydrogen atom ([H]), 405
- C-C: [CH2]OC=C + C=[C]C(C)=O, 412
- C-O: vinyl radical ([CH]=C) + C=C(C[O])C(C)=O, 422
- C-H: C=[C]OCC(=C)C(C)=O + hydrogen atom ([H]), 461
- C-H: [CH]=C(COC=C)C(C)=O + hydrogen atom ([H]), 469
- C-H: [CH]=COCC(=C)C(C)=O + hydrogen atom ([H]), 474
____________
The emotional and financial costs of divorce are high. But a Collaborative Divorce minimizes these costs by placing control in the decision-making process with the people who are truly affected. And, that makes dollars and sense.
For over 20 years, Catherine Eaton of the Eaton Family Law Firm, has practiced in marital and family law. Ms. Eaton has served as a Florida Supreme Court Certified Family Mediator since 2005. After litigating and mediating family cases over the years, Ms. Eaton understands the value of resolving matters outside of court. She serves as the Vice President of her practice group, the Palm Beach Academy of Collaborative Professionals, and volunteers with the International Academy of Collaborative Professionals. She is a member of the 2021-2022 Leadership Academy for the Florida Academy of Collaborative Professionals.